=====
## Relaxed crystal structure (calculated, ±5 kJ/mol per atom)

C5H14BrN3
Space group P2_1/c (No. 14), 92 atoms in the conventional cell
Cell: a = 7.163 Å, b = 13.130 Å, c = 10.249 Å, β = 118.41 °
H ×4; neighbours 1 N at 1.02 Å
H ×4; neighbours 1 N at 1.02 Å
H ×4; neighbours 1 C at 1.09 Å
H ×4; neighbours 1 C at 1.09 Å
H ×4; neighbours 1 C at 1.09 Å
H ×4; neighbours 1 C at 1.09 Å
H ×4; neighbours 1 C at 1.09 Å
H ×4; neighbours 1 C at 1.09 Å
H ×4; neighbours 1 C at 1.09 Å
H ×4; neighbours 1 C at 1.09 Å
H ×4; neighbours 1 C at 1.09 Å
H ×4; neighbours 1 C at 1.09 Å
H ×4; neighbours 1 C at 1.09 Å
H ×4; neighbours 1 C at 1.09 Å
C ×4; neighbours 3 N at 1.34 Å
C ×4; neighbours 3 H at 1.09 Å, 1 N at 1.45 Å
C ×4; neighbours 3 H at 1.09 Å, 1 N at 1.46 Å
C ×4; neighbours 3 H at 1.09 Å, 1 N at 1.45 Å
C ×4; neighbours 3 H at 1.09 Å, 1 N at 1.46 Å
Br ×4
N ×4; neighbours 2 H at 1.02 Å, 1 C at 1.34 Å
N ×4; neighbours 3 C at 1.34–1.46 Å
N ×4; neighbours 3 C at 1.34–1.46 Å
Volume 212.0 Å³ per formula unit, formation energy -421 kJ/mol


## Relaxed crystal structures (±1.2 kcal/mol per atom)

BaMg6Cr
Space group Pm (No. 6), 16 atoms in the conventional cell
Cell: a = 5.698 Å, b = 4.991 Å, c = 15.172 Å, β = 93.11 °
Ba ×1 at 0.1751 0.0000 0.2368; neighbours 14 Mg at 3.52–4.33 Å, 2 Cr at 3.61 Å, 2 Ba at 4.99 Å
Ba ×1 at 0.1752 0.0000 0.7372; neighbours 14 Mg at 3.51–4.35 Å, 2 Cr at 3.61 Å, 2 Ba at 4.99 Å
Mg ×1 at 0.6554 0.0000 0.1007; neighbours 2 Cr at 2.92 Å, 7 Mg at 3.02–3.47 Å, 2 Ba at 3.52 Å
Mg ×1 at 0.1863 0.0000 0.9987; neighbours 8 Mg at 3.02–3.47 Å, 2 Cr at 3.05 Å, 2 Ba at 3.62–3.96 Å
Mg ×1 at 0.6856 0.0000 0.3955; neighbours 9 Mg at 3.13–3.33 Å, 2 Ba at 3.67–3.78 Å
Mg ×1 at 0.8803 0.5000 0.5240; neighbours 2 Cr at 3.00–3.02 Å, 8 Mg at 3.07–3.47 Å, 2 Ba at 4.35 Å
Mg ×1 at 0.3449 0.5000 0.4032; neighbours 1 Cr at 2.82 Å, 7 Mg at 3.05–3.47 Å, 2 Ba at 3.64 Å
Mg ×1 at 0.6805 0.5000 0.2515; neighbours 1 Cr at 2.89 Å, 5 Mg at 3.07–3.38 Å, 4 Ba at 3.78–3.81 Å
Mg ×1 at 0.6539 0.0000 0.6008; neighbours 2 Cr at 2.92 Å, 7 Mg at 3.02–3.47 Å, 2 Ba at 3.51 Å
Mg ×1 at 0.1839 0.0000 0.4987; neighbours 8 Mg at 3.02–3.47 Å, 2 Cr at 3.05 Å, 2 Ba at 3.62–3.97 Å
Mg ×1 at 0.6881 0.0000 0.8953; neighbours 9 Mg at 3.13–3.33 Å, 2 Ba at 3.68–3.76 Å
Mg ×1 at 0.8835 0.5000 0.0246; neighbours 2 Cr at 3.00–3.03 Å, 8 Mg at 3.07–3.46 Å, 2 Ba at 4.33 Å
Mg ×1 at 0.3499 0.5000 0.9039; neighbours 1 Cr at 2.81 Å, 7 Mg at 3.05–3.46 Å, 2 Ba at 3.65 Å
Mg ×1 at 0.6792 0.5000 0.7504; neighbours 1 Cr at 2.88 Å, 5 Mg at 3.07–3.37 Å, 4 Ba at 3.78–3.80 Å
Cr ×1 at 0.3907 0.5000 0.0896; neighbours 8 Mg at 2.81–3.05 Å, 2 Ba at 3.61 Å
Cr ×1 at 0.3877 0.5000 0.5890; neighbours 8 Mg at 2.82–3.05 Å, 2 Ba at 3.61 Å
Volume 215.4 Å³ per formula unit, formation energy 29 kcal/mol

MgBi2O4
Space group Fd-3m (No. 227), 56 atoms in the conventional cell, origin choice 2
Cell: a = 9.538 Å
Mg ×8 at 0.1250 0.6250 0.1250; neighbours 4 O at 2.05 Å
Bi ×16 at 0.2500 0.7500 0.5000; neighbours 6 O at 2.39 Å
O ×32 at 0.9993 0.7507 0.4993; neighbours 1 Mg at 2.05 Å, 3 Bi at 2.39 Å
Volume 108.5 Å³ per formula unit, formation energy -231 kcal/mol


Relaxed crystal structure (calculated, from a machine-learned potential, ±5 kJ/mol per atom)

CsAgC2
Space group P4_2/mmc (No. 131), 8 atoms in the conventional cell
Cell: a = 5.293 Å, c = 8.329 Å
Cs ×2; neighbours 8 C at 3.42 Å, 6 Cs at 4.16–5.29 Å, 8 Ag at 4.28 Å
Ag ×2; neighbours 2 C at 2.03 Å, 8 Cs at 4.28 Å
C ×4; neighbours 1 C at 1.24 Å, 1 Ag at 2.03 Å, 4 Cs at 3.42 Å
=====

Give each line before this that contains "Cell".

Cell: a = 7.163 Å, b = 13.130 Å, c = 10.249 Å, β = 118.41 °
Cell: a = 5.698 Å, b = 4.991 Å, c = 15.172 Å, β = 93.11 °
Cell: a = 9.538 Å
Cell: a = 5.293 Å, c = 8.329 Å